UMNS file photo by Mike DuBose
Cote d'Ivoire Delegation
Delegates from Côte d'Ivoire consider legislation on May 1 at the 2012 United Methodist General Conference in Tampa, Fla.
The United Methodist Church (UMC) potentially lost one million members on May 28, 2024, complicating its ambition to become a “worldwide” denomination. In a special session held in Abidjan, the annual conference of the United Methodist Church of Ivory Coast (EMUCI, Eglise Méthodiste Unie Côte d’Ivoire) voted “For reasons of conscience before God and His word, the supreme authority in matters of faith and life . . . to leave the United Methodist Church denomination.” (Reported by La Croix International. See also UM News' report.) The departure is not yet finalized.
The vote followed an eventful General Conference in Charlotte, NC, in which the denomination’s longstanding prohibitions against LGBTQ clergy and same-sex marriage were lifted. The UMC Book of Discipline (book of law and doctrine) now takes a permissive stance, allowing discernment on these issues at the local and regional levels of the UMC, which has conferences in Africa, Europe, North America, and the Philippines.
Contextually flexible ministry to and with LGBTQ persons precipitated the vote by United Methodists in Côte d’Ivoire to leave the UMC. The EMUCI president, Bishop Benjamin Boni, explained: “the United Methodist Church now rests on socio-cultural values that have consumed its doctrinal and disciplinary integrity” (La Croix International). Did the Ivorians join the UMC under the false assumption that its policies on homosexuality would never change?
None of the denomination’s prior prohibitions against same-sex marriage or ordination of a “self-avowed practicing homosexual” were matters of doctrine. Like long-standing prohibitions against alcohol, tobacco, and divorce in generations past, these policies on sexual morality rested on social statements (for discussion, see Methodist Morals, pp. 31–41). Unlike the UMC’s “standards of doctrine” (Book of Discipline 2016, ¶ 17), the Social Principles—and any policies built on them—can be changed with a simple majority vote at General Conference.
Although their “marriage” was never very intimate, the failing merger of the UMC and the Methodist Protestant Church of Côte d’Ivoire raises significant questions regarding the “worldwide nature” of the UMC and its global ambitions.
A Surprise Wedding
The Methodist Protestant Church of Côte d’Ivoire and the UMC initiated their merger in 2004. Was this joining of denominational bodies a merger, a partnership, a marriage, or something else? The initial commitment to unite the UMC and the Methodist Protestant Church of Côte d’Ivoire came as a surprise to all parties—the ecclesial equivalent to an elopement.
The Ivorians had operated as an independent ecclesial body for less than 20 years. Established as a church in 1924, Methodists in Côte d’Ivoire became autonomous from the British Methodist Church in 1985 (for a history, see https://www.umnews.org/en/news/a-brief-history-of-methodism-in-cote-divoire). This church subsequently requested mission status from the UMC’s General Board of Global Ministries circa 2001 in anticipation of joining the UMC in 2008.
Through a petition to the General Conference of 2004, the Commission on Central Conference Affairs recommended referring the matter to its executive committee for further study. However, during the General Conference plenary, a delegate made a substitute motion to add Côte d’Ivoire without delay. It passed. The United Methodist News Service reported a one-million-member increase for the UMC, documenting surprise and delight among the respective leaders involved.
After the initial euphoria and a more precise census, the Judicial Council ruled that the appropriate Disciplinary procedures had not been followed, delaying a merger of the two churches until 2008. Lack of sufficient premarital counseling and a hurried wedding did not bode well for a successful marriage between the UMC and the Methodist Protestant Church of Côte d’Ivoire. Many issues of how to be church together remained unaddressed.
An Unconsummated Marriage
At the time of merger, Côte d’Ivoire became the UMC’s largest annual conference, and it was clear who held the power and controlled the finances. I do not know what motivated the Ivorian leaders to seek to become part of the UMC. However, the results included consecration of a bishop, access to US-funded agencies, and other denominational resources. Despite the perception of mutual benefits, the 2008 merger maintained the inequalities and disparities of the central conference structure in the UMC. The institutional integration of the two churches was never fully consummated.
From the outset, the former Methodist Protestant Church of Côte d’Ivoire showed ambivalence about participating in the business of the UMC. Côte d’Ivoire was the only annual conference not in crisis to fail to submit vote totals on the five constitutional amendments approved by General Conference 2016. It was also the only annual conference to fail to revise its membership numbers for the 2020 General Conference delegation calculation. The annual conference has not submitted a journal to the General Council of Finance and Administration since 2016.
The UMC, for its part, did not prioritize this new international partnership. While various shared ministry partnerships arose, the efforts did not endeavor to address fundamental issues. Differences in language, culture, geography, institutional history, and socio-political context on a denominational level were not addressed. Despite a merger of institutions on a similar scale to the 1968 merger that created the UMC, little attention was given to the details of being church together (for discussion, see Reckoning Methodism, pp. 38–44)
Twelve years after the initial vote to acquire the Côte d’Ivoire church, significant aspects of the work of denominational union remained unresolved. General Conference 2016 postponed and referred eight major pieces of legislation to various agencies and commissions, including a Global Book of Discipline, revised Social Principles, and an ongoing study of the “worldwide nature” of the UMC. Meanwhile, United Methodists in the United States perceived few changes, and most were unaware that a merger had occurred.
A Failing Merger and Global Ambitions
Many aspects of this failing merger were specific to the way the UMC and United Methodists in Côte d’Ivoire related to each other. Both sides neglected the relationships and structural changes necessary to forge a shared life together. This union was treated as an acquisition, and these institutions did not view each other as equals. When General Conference finally approved two major pieces of global polity—the Revised Social Principles and a regionalization plan—Boni and other leaders in Côte d’Ivoire decided that the changes were not compatible with their understanding of Methodism. Their planned exit from the UMC could be accomplished as quickly as their entry since there are no strong structural ties. Could an equally swift exit vote happen among United Methodist annual conferences elsewhere in Africa?
It is possible that conferences in Nigeria, Zimbabwe, South Congo, and others could also vote to depart the UMC—though this is unlikely. The United Methodist Africa Forum supported the recent regionalization legislation, and connectional relationships appear much stronger beyond the denominational newcomers in Côte d’Ivoire. Whether the UMC mirrors the cross-cultural antagonism found within other church bodies, such as the Anglican Communion, or finds a different path for international cooperation remains to be seen.
The failing merger of the UMC and the Methodist Protestant Church of Côte d’Ivoire exposes the difficulties of realizing United Methodism’s global ambitions. The ambition for global expansion appears to be motivated by a U. S. imperialistic mindset. The project of building a “worldwide” church is funded through U. S. apportionments and is emblematic of cultural power and prestige. In a winner-obsessed culture, nothing is more indicative of success than increasing numbers, whether through baptisms or acquisition. Despite a century of perpetual studies of “Methodism overseas” and the “worldwide nature” of this denomination, the UMC has yet to adequately address its replication of the structures of empire.
For the project of a “worldwide” church to be shared among United Methodists outside of the United States, international partnerships must be mutually transforming. For a lasting marriage, U. S. United Methodists will have to do church differently—or suffer yet another departure from the U. S. “mother church.”
Further Reading
Maia, Filipe, and David W. Scott, eds. Methodism and American Empire: Reflections on Decolonizing the Church. Nashville: Abingdon, 2023.
Scott, David W. “Is Being a World-Wide Denomination an American Aspiration?” UM & Global, June 14, 2019. http://www.umglobal.org/2019/06/is-being-world-wide-denomination.html.
=====
Crystal structures (computed, ±0.7 kcal/mol per atom)

Xe2AsO4F9
Space group P2_1/c (No. 14), 64 atoms in the conventional cell
Cell: a = 10.355 Å, b = 5.264 Å, c = 18.215 Å, β = 100.08 °
As ×4 at 0.5127 0.6513 0.6247
Xe ×4 at 0.7824 0.6178 0.9326
Xe ×4 at 0.8185 0.3286 0.1603
O ×4 at 0.9449 0.3601 0.6402
O ×4 at 0.9111 0.0848 0.4243
O ×4 at 0.8529 0.6075 0.4739
O ×4 at 0.1125 0.1196 0.3110
F ×4 at 0.4358 0.1191 0.0829
F ×4 at 0.7768 0.4563 0.0465
F ×4 at 0.3678 0.7447 0.6515
F ×4 at 0.3435 0.0600 0.9049
F ×4 at 0.4090 0.4203 0.8346
F ×4 at 0.5592 0.0150 0.2049
F ×4 at 0.7584 0.7402 0.8342
F ×4 at 0.5345 0.1845 0.4565
F ×4 at 0.8268 0.2023 0.2580
Volume 244.4 Å³ per formula unit, formation energy -255 kcal/mol

NaVSiCO7
Space group P1 (No. 1), 22 atoms in the conventional cell
Cell: a = 5.232 Å, b = 6.316 Å, c = 8.542 Å, α = 88.00 °, β = 89.49 °, γ = 87.44 °
Na ×1 at 0.8257 0.5296 0.1733
Na ×1 at 0.1215 0.0226 0.8659
V ×1 at 0.2360 0.2384 0.3425
V ×1 at 0.7790 0.7164 0.6588
Si ×1 at 0.2811 0.7306 0.4300
Si ×1 at 0.7412 0.2381 0.5673
C ×1 at 0.3796 0.2507 0.0718
C ×1 at 0.6082 0.7692 0.9203
O ×1 at 0.5331 0.7795 0.0556
O ×1 at 0.1374 0.2468 0.1208
O ×1 at 0.5298 0.2493 0.1938
O ×1 at 0.2065 0.9636 0.3499
O ×1 at 0.2433 0.5506 0.3101
O ×1 at 0.9204 0.2987 0.4163
O ×1 at 0.5740 0.7445 0.4936
O ×1 at 0.4470 0.2410 0.5002
O ×1 at 0.0887 0.6980 0.5803
O ×1 at 0.8297 0.0271 0.6584
O ×1 at 0.7484 0.4414 0.6810
O ×1 at 0.4716 0.7925 0.7941
O ×1 at 0.8529 0.7259 0.8813
O ×1 at 0.4450 0.2498 0.9348
Volume 140.9 Å³ per formula unit, formation energy -560 kcal/mol

Crystal structures (±0.05 eV/atom)

Tm5Ir4Ge10
Space group P4/mbm (No. 127), 38 atoms in the conventional cell
Cell: a = 12.801 Å, c = 4.266 Å
Tm ×2; neighbours 12 Ge at 2.91–3.31 Å, 4 Ir at 3.16 Å, 2 Tm at 4.27 Å
Tm ×4; neighbours 8 Ge at 2.87–3.07 Å, 4 Ir at 3.08 Å, 5 Tm at 3.77–4.27 Å
Tm ×4; neighbours 10 Ge at 3.22–3.33 Å, 4 Ir at 3.27 Å, 6 Tm at 3.77–4.27 Å
Ge ×4; neighbours 1 Ge at 2.42 Å, 2 Ir at 2.47 Å, 6 Tm at 2.87–3.22 Å
Ge ×8; neighbours 2 Ir at 2.43–2.53 Å, 1 Ge at 2.46 Å, 5 Tm at 3.00–3.31 Å
Ge ×8; neighbours 2 Ir at 2.44 Å, 2 Ge at 2.80 Å, 4 Tm at 2.91–3.33 Å
Ir ×8; neighbours 5 Ge at 2.43–2.53 Å, 5 Tm at 3.08–3.27 Å
Volume 349.5 Å³ per formula unit, formation energy -0.825 eV/atom

TiCuTlTe3
Space group P2_1/m (No. 11), 12 atoms in the conventional cell
Cell: a = 8.364 Å, b = 3.939 Å, c = 10.356 Å, β = 111.98 °
Ti ×2; neighbours 6 Te at 2.68–2.84 Å, 2 Cu at 3.04 Å, 2 Ti at 3.94 Å
Tl ×2; neighbours 6 Te at 3.29–3.48 Å
Cu ×2; neighbours 4 Te at 2.59–2.66 Å, 2 Cu at 2.84 Å, 2 Ti at 3.04 Å
Te ×2; neighbours 1 Cu at 2.59 Å, 2 Ti at 2.76 Å, 2 Tl at 3.41 Å
Te ×2; neighbours 3 Cu at 2.62–2.66 Å, 1 Ti at 2.68 Å, 2 Tl at 3.48 Å
Te ×2; neighbours 3 Ti at 2.83 Å, 2 Tl at 3.29 Å
Volume 158.2 Å³ per formula unit, formation energy -0.542 eV/atom
=====
-- end --
Stephens, Darryl W. Methodist Morals: Social Principles in the Public Church’s Witness. Knoxville: University of Tennessee Press, 2016.
———. Reckoning Methodism: Mission and Division in the Public Church. Eugene, OR: Cascade, 2024.
The Rev. Dr. Darryl W. Stephens is Director of United Methodist Studies at Lancaster Theological Seminary and is author of many books, articles, and chapters on Methodism, including Methodist Morals: Social Principles in the Public Church’s Witness(2016) and Reckoning Methodism: Mission and Division in the Public Church (2024). This post is republished with permission from UM & Global, the collaborate blog of United Methodist Professors of Mission.